What Are the Legal Rights & Responsibilities of a Father?
[a table of results, not part of this article]
/*
Crystal structures (calculated, from a machine-learned potential, ±5 kJ/mol per atom)

### FeNiAs
Space group P-62m (No. 189), 9 atoms in the conventional cell
Cell: a = 6.029 Å, c = 3.583 Å
Fe ×3 at 0.5917 0.5917 0.5000; neighbours 5 As at 2.46–2.56 Å, 6 Ni at 2.72–2.80 Å, 4 Fe at 3.16 Å
Ni ×3 at 0.2522 0.2522 0.0000; neighbours 4 As at 2.29–2.35 Å, 2 Ni at 2.63 Å, 6 Fe at 2.72–2.80 Å
As ×2 at 0.6667 0.3333 0.0000; neighbours 3 Ni at 2.29 Å, 6 Fe at 2.56 Å
As ×1 at 0.0000 0.0000 0.5000; neighbours 6 Ni at 2.35 Å, 3 Fe at 2.46 Å
Volume 37.6 Å³ per formula unit, formation energy -61 kJ/mol

### Ba2PrSeO6
Space group P-1 (No. 2), 40 atoms in the conventional cell
Cell: a = 8.459 Å, b = 8.471 Å, c = 8.531 Å, α = 90.94 °, β = 90.88 °, γ = 90.26 °
Ba ×2 at 0.5156 0.0204 0.2720; neighbours 12 O at 2.59–3.48 Å
Ba ×2 at 0.0064 0.5052 0.7660; neighbours 12 O at 2.78–3.47 Å
Ba ×2 at 0.0012 0.9902 0.7521; neighbours 12 O at 2.73–3.44 Å
Ba ×2 at 0.4956 0.5038 0.7452; neighbours 12 O at 2.59–3.42 Å
Pr ×2 at 0.2583 0.7560 0.0086; neighbours 6 O at 2.09–2.45 Å
Pr ×2 at 0.2461 0.2567 0.5010; neighbours 6 O at 2.14–2.47 Å
Se ×2 at 0.7692 0.2647 0.5173; neighbours 3 O at 1.77 Å
Se ×2 at 0.7522 0.7486 0.0003; neighbours 6 O at 1.81–1.84 Å
O ×2 at 0.7132 0.9922 0.5306; neighbours 1 Pr at 2.15 Å, 4 Ba at 2.59–3.44 Å
O ×2 at 0.7607 0.9635 0.9885; neighbours 1 Se at 1.83 Å, 1 Pr at 2.38 Å, 4 Ba at 2.90–3.24 Å
O ×2 at 0.7784 0.2440 0.2346; neighbours 1 Pr at 2.09 Å, 4 Ba at 2.73–3.16 Å
O ×2 at 0.2362 0.2664 0.2116; neighbours 1 Se at 1.81 Å, 1 Pr at 2.47 Å, 4 Ba at 2.83–3.20 Å
O ×2 at 0.7445 0.7594 0.2127; neighbours 1 Se at 1.82 Å, 1 Pr at 2.45 Å, 4 Ba at 2.99–3.09 Å
O ×2 at 0.2498 0.7234 0.2761; neighbours 1 Se at 1.77 Å, 1 Pr at 2.31 Å, 4 Ba at 2.90–3.37 Å
O ×2 at 0.4931 0.3121 0.4939; neighbours 1 Pr at 2.14 Å, 4 Ba at 2.59–3.48 Å
O ×2 at 0.4628 0.2443 0.0106; neighbours 1 Se at 1.82 Å, 1 Pr at 2.37 Å, 4 Ba at 2.97–3.27 Å
O ×2 at 0.8089 0.4693 0.4988; neighbours 1 Se at 1.77 Å, 1 Pr at 2.37 Å, 4 Ba at 2.78–3.42 Å
O ×2 at 0.7451 0.5321 0.0067; neighbours 1 Se at 1.84 Å, 1 Pr at 2.44 Å, 4 Ba at 2.86–3.05 Å
O ×2 at 0.9720 0.2141 0.5253; neighbours 1 Se at 1.77 Å, 1 Pr at 2.36 Å, 4 Ba at 2.74–3.47 Å
O ×2 at 0.0313 0.2569 0.9843; neighbours 1 Se at 1.83 Å, 1 Pr at 2.45 Å, 4 Ba at 2.84–3.11 Å
Volume 152.8 Å³ per formula unit, formation energy -2440 kJ/mol

### Sr3Co2LaTa2O12
Space group P1 (No. 1), 40 atoms in the conventional cell
Cell: a = 5.634 Å, b = 5.648 Å, c = 15.692 Å, α = 89.95 °, β = 89.99 °, γ = 89.86 °
Sr ×1 at 0.4819 0.5025 0.6246; neighbours 12 O at 2.50–3.20 Å
Sr ×1 at 0.4778 0.5073 0.1269; neighbours 12 O at 2.51–3.30 Å
Sr ×1 at 0.9791 0.9921 0.1257; neighbours 12 O at 2.51–3.32 Å
Sr ×1 at 0.0282 0.0075 0.8749; neighbours 12 O at 2.51–3.25 Å
Sr ×1 at 0.9729 0.9946 0.6247; neighbours 12 O at 2.49–3.27 Å
Sr ×1 at 0.5230 0.4964 0.3745; neighbours 12 O at 2.50–3.21 Å
La ×1 at 0.0320 0.0048 0.3749; neighbours 12 O at 2.44–3.25 Å
La ×1 at 0.5210 0.4999 0.8760; neighbours 12 O at 2.43–3.22 Å
Ta ×1 at 0.9991 0.5008 0.0041; neighbours 6 O at 1.89–2.10 Å
Ta ×1 at 0.0003 0.5043 0.7486; neighbours 6 O at 1.94–1.99 Å
Ta ×1 at 0.0001 0.5028 0.4982; neighbours 6 O at 1.92–2.03 Å
Ta ×1 at 0.5029 0.9991 0.2494; neighbours 6 O at 1.93–2.08 Å
Co ×1 at 0.0005 0.4985 0.2510; neighbours 6 O at 2.05–2.10 Å
Co ×1 at 0.5007 0.0020 0.9962; neighbours 6 O at 2.07–2.10 Å
Co ×1 at 0.5000 0.9996 0.7498; neighbours 6 O at 1.85–2.09 Å
*/
The article goes on here.
- Fathers are legally obligated to meet the needs of their children.father and son. image by Harvey Hudson from Fotolia.com
Being a father comes with rights and responsibilities. The rights and responsibilities of parents toward their children are designed to prevent the neglect and abuse of children. The federal government outlines the general standard for state regulation regarding parental rights. Individual states regulate and enforce parental rights laws according to their own legislation. Fathers who fail to comply with the law face legal penalties, such as fines and loss of their rights. It is important to note that sperm donors, whether anonymous or non-anonymous, do not have the any of the rights or responsibilities of an acknowledged father. - A father with custody over his children has a legal parental responsibility towards his children. Parental responsibility is regulated and enforce by state authorities and may differ in its details from state to state. States typically mandate that a father must protect his children from neglect; support them financially; provide them with access to education; allow them access to shelter, clothing and food; and find them adequate medical care when they need it.
- Federally, a father's rights are protected by the 1st, 5th, 9th and 14th Amendments. Most states also set out a number of similar provisions, that grant the father the right to be actively involved in the life of his children and to spend time with them; determine what is best for them; decide how he will discipline them; choose where they should live; and choose his own style of parenting. Additionally, the father may select which religion his children follow; see their medical and school records; and retain custody, control and care of them. Furthermore, a father has the right to retain a personal relationship and regular contact with children that are not living with him, make decisions about the children's property on their behalf and choose the names of his children. Divorce courts have the power limit the rights of a father, including the right to access to his children and to choose where they live.
A father who does not fulfill his parental obligations may be subject to criminal penalties. He may lose his professional licenses and incur other penalties from state and federal governments. - In some cases, a baby's mother may want to put the child up for adoption. Before the adoption is set to take place, the father will be asked for consent to the adoption, but only if he can be found. The father of the baby may order an objection to his baby's adoption if his name is on the baby's birth certificate. The father has the right to be at the adoption hearing regardless of whether he is married to the mother. However, the court retains the power to override a father's refusal to consent and continue with the adoption.
What is Parental Responsibility?